I have: Gynecomastia, Very Low T a Hydroclele and Varicocele.
Well about 2 weeks ago I discovered I have very low T. It was a 219 total T with the scale being 241-827 (sorry, I didn’t get tested for free T or E2… I’m just learning about these things now).
I’m 43 years old and while I can expect “low” T I’m shocked at just how low it was.
In 2008 I was diagnosed with a hydrocele and I believe I also have a varicocele on the other teste. I never followed up on these issues and now I wonder if they (or one of them) could be causing my low T. I’m waiting to see my PCP in order to get referred to an Endocrinologist.
I had also developed Gynecomastia approximately 8-10 years ago (it’s been a long time) which I still suffer with. In addition to that I also have been taking Finasteride for about the past 6 years (if that matters). But the Gyno definitely came before the Finasteride. I should add that I’m 5’10" and weigh too much at 225 or 230lbs. I still have the Gyno when I weigh much less though.
My vitamin D was very low as well (an 11.9 on a 30-100 scale). I got a Vit. D RX and supplements as well as a great multi and some other supplements in hopes of naturally boosting my T.
Can anyone guess as to what is going on with me? WHY do I have the Gyno? Why is my T so low? Can it be the testicle issues?
Is there any chance that I can have varico/hydrocele surgery and it will increase my T levels? Can I possibly take something other than TRT in order to fix my T levels?
I’d love to avoid the whole TRT thing: I feel overwhelmed at the amount of info I need to learn (regarding taking HCG, arimidex and getting a DR to allow T shots as I don’t want to mess with the gel for various reasons). I’ve been reading as much as I can but am still very overwhelmed.
Any insight into what may be my problem or what I should/could do would be greatly appreciated. :O)
Thanks a lot for any help/info.
[quote]Brama wrote:
Is there any chance that I can have varico/hydrocele surgery and it will increase my T levels? Can I possibly take something other than TRT in order to fix my T levels?
Sometimes, we need more labs, if LH/FSH are low, surgery probably will not increase T unless you can also identify some other correctable cause of the secondary hypogonadism.
Read the advice for new guys sticky. Note thyroid and iodine issues and check your body temperatures. Come back with more data about you and your meds.
You can get [USA] 5,000iu vit-D3 tiny oil based capsules at Walmart, very inexpensive.
Can be a very strong endocrine disruptor for some men, permanent. DHT is mission critical for libido, virilization, development and maintenance of the sex organs. We have seen young guys have their hormones ruined from these 5-alpha reductase inhibitors. A high price to pay to slow down hair loss.
Sexual side effects
There are case reports of persistent diminished libido or erectile dysfunction, even after stopping the drug.[18] In December 2008, the Swedish Medical Products agency concluded a safety investigation of finasteride and advised that finasteride may cause irreversible sexual dysfunction.
[quote]Brama wrote:
Is there any chance that I can have varico/hydrocele surgery and it will increase my T levels? Can I possibly take something other than TRT in order to fix my T levels?
Sometimes, we need more labs, if LH/FSH are low, surgery probably will not increase T unless you can also identify some other correctable cause of the secondary hypogonadism.
Read the advice for new guys sticky. Note thyroid and iodine issues and check your body temperatures. Come back with more data about you and your meds.
You can get [USA] 5,000iu vit-D3 tiny oil based capsules at Walmart, very inexpensive.
Can be a very strong endocrine disruptor for some men, permanent. DHT is mission critical for libido, virilization, development and maintenance of the sex organs. We have seen young guys have their hormones ruined from these 5-alpha reductase inhibitors. A high price to pay to slow down hair loss.
Sexual side effects
There are case reports of persistent diminished libido or erectile dysfunction, even after stopping the drug.[18] In December 2008, the Swedish Medical Products agency concluded a safety investigation of finasteride and advised that finasteride may cause irreversible sexual dysfunction.
Thanks a lot KSman for the quick and helpful reply.
The only other numbers I got were T4 which was a 12.11 in a range of 6.09-12.23 and also T3 which was 1.54 out of 0.87-1.78.
I’ll bring that list to have checked to my PCP and the Endocrinologist when I see him/her.
I had read several places about varicoceles (including one guy here in the Estradial sticky) claiming that they were a cause of low T but now I don’t know.
From what I can gather my Gynecomastia is caused by too high of E2 and which may or may not be lowering my T.
I’ll also read that sticky you recommended. I’ve read about the dangers of Finasteride too and I don’t have any of the side effects but I’m hoping that it’s not causing any of my issues.
[quote]Brama wrote:
Is there any chance that I can have varico/hydrocele surgery and it will increase my T levels? Can I possibly take something other than TRT in order to fix my T levels?
Sometimes, we need more labs, if LH/FSH are low, surgery probably will not increase T unless you can also identify some other correctable cause of the secondary hypogonadism.
Read the advice for new guys sticky. Note thyroid and iodine issues and check your body temperatures. Come back with more data about you and your meds.
You can get [USA] 5,000iu vit-D3 tiny oil based capsules at Walmart, very inexpensive.
Can be a very strong endocrine disruptor for some men, permanent. DHT is mission critical for libido, virilization, development and maintenance of the sex organs. We have seen young guys have their hormones ruined from these 5-alpha reductase inhibitors. A high price to pay to slow down hair loss.
Sexual side effects
There are case reports of persistent diminished libido or erectile dysfunction, even after stopping the drug.[18] In December 2008, the Swedish Medical Products agency concluded a safety investigation of finasteride and advised that finasteride may cause irreversible sexual dysfunction.
Thanks a lot KSman for the quick and helpful reply.
The only other numbers I got were T4 which was a 12.11 in a range of 6.09-12.23 and also T3 which was 1.54 out of 0.87-1.78.
I’ll bring that list to have checked to my PCP and the Endocrinologist when I see him/her.
I had read several places about varicoceles (including one guy here in the Estradial sticky) claiming that they were a cause of low T but now I don’t know.
From what I can gather my Gynecomastia is caused by too high of E2 and which may or may not be lowering my T.
I’ll also read that sticky you recommended. I’ve read about the dangers of Finasteride too and I don’t have any of the side effects but I’m hoping that it’s not causing any of my issues.
[quote]Brama wrote:
Is there any chance that I can have varico/hydrocele surgery and it will increase my T levels? Can I possibly take something other than TRT in order to fix my T levels?
Sometimes, we need more labs, if LH/FSH are low, surgery probably will not increase T unless you can also identify some other correctable cause of the secondary hypogonadism.
Read the advice for new guys sticky. Note thyroid and iodine issues and check your body temperatures. Come back with more data about you and your meds.
You can get [USA] 5,000iu vit-D3 tiny oil based capsules at Walmart, very inexpensive.
Can be a very strong endocrine disruptor for some men, permanent. DHT is mission critical for libido, virilization, development and maintenance of the sex organs. We have seen young guys have their hormones ruined from these 5-alpha reductase inhibitors. A high price to pay to slow down hair loss.
Sexual side effects
There are case reports of persistent diminished libido or erectile dysfunction, even after stopping the drug.[18] In December 2008, the Swedish Medical Products agency concluded a safety investigation of finasteride and advised that finasteride may cause irreversible sexual dysfunction.
[quote]KSman wrote:
[quote]Brama wrote:
Is there any chance that I can have varico/hydrocele surgery and it will increase my T levels? Can I possibly take something other than TRT in order to fix my T levels?
Sometimes, we need more labs, if LH/FSH are low, surgery probably will not increase T unless you can also identify some other correctable cause of the secondary hypogonadism.
Read the advice for new guys sticky. Note thyroid and iodine issues and check your body temperatures. Come back with more data about you and your meds.
You can get [USA] 5,000iu vit-D3 tiny oil based capsules at Walmart, very inexpensive.
Can be a very strong endocrine disruptor for some men, permanent. DHT is mission critical for libido, virilization, development and maintenance of the sex organs. We have seen young guys have their hormones ruined from these 5-alpha reductase inhibitors. A high price to pay to slow down hair loss.
Sexual side effects
There are case reports of persistent diminished libido or erectile dysfunction, even after stopping the drug.[18] In December 2008, the Swedish Medical Products agency concluded a safety investigation of finasteride and advised that finasteride may cause irreversible sexual dysfunction.
Thanks a lot KSman for the quick and helpful reply.
The only other numbers I got were T4 which was a 12.11 in a range of 6.09-12.23 and also T3 which was 1.54 out of 0.87-1.78.
I’ll bring that list to have checked to my PCP and the Endocrinologist when I see him/her.
I had read several places about varicoceles (including one guy here in the Estradial sticky) claiming that they were a cause of low T but now I don’t know.
From what I can gather my Gynecomastia is caused by too high of E2 and which may or may not be lowering my T.
I’ll also read that sticky you recommended. I’ve read about the dangers of Finasteride too and I don’t have any of the side effects but I’m hoping that it’s not causing any of my issues.
[quote]Brama wrote:
Is there any chance that I can have varico/hydrocele surgery and it will increase my T levels? Can I possibly take something other than TRT in order to fix my T levels?
Sometimes, we need more labs, if LH/FSH are low, surgery probably will not increase T unless you can also identify some other correctable cause of the secondary hypogonadism.
Read the advice for new guys sticky. Note thyroid and iodine issues and check your body temperatures. Come back with more data about you and your meds.
You can get [USA] 5,000iu vit-D3 tiny oil based capsules at Walmart, very inexpensive.
Can be a very strong endocrine disruptor for some men, permanent. DHT is mission critical for libido, virilization, development and maintenance of the sex organs. We have seen young guys have their hormones ruined from these 5-alpha reductase inhibitors. A high price to pay to slow down hair loss.
Sexual side effects
There are case reports of persistent diminished libido or erectile dysfunction, even after stopping the drug.[18] In December 2008, the Swedish Medical Products agency concluded a safety investigation of finasteride and advised that finasteride may cause irreversible sexual dysfunction.
Thanks a lot KSman for the quick and helpful reply.
The only other numbers I got were T4 which was a 12.11 in a range of 6.09-12.23 and also T3 which was 1.54 out of 0.87-1.78.
I’ll bring that list to have checked to my PCP and the Endocrinologist when I see him/her.
I had read several places about varicoceles (including one guy here in the Estradial sticky) claiming that they were a cause of low T but now I don’t know.
From what I can gather my Gynecomastia is caused by too high of E2 and which may or may not be lowering my T.
I’ll also read that sticky you recommended. I’ve read about the dangers of Finasteride too and I don’t have any of the side effects but I’m hoping that it’s not causing any of my issues.
I’ve had a varicocele diagnosed almost 30 years ago. Never had it repaired because I wasn’t interested in having kids. Had plenty of “oops” sex where someone could have gotten pregnant. Never had kids or got anyone pregnant. 25 years later and I was diagnosed primary hypogonadal as my nuts had given up what little production of androgens they had left. Apparently there was little chance of me being fertile with the varicocele and now I’m paying the price in terms of nonexistent androgen production. 30 years ago I don’t remember the urologist ever mentioning I would have to supplement test eventually. FWIW.
[quote]DxHypo wrote:
I’ve had a varicocele diagnosed almost 30 years ago. Never had it repaired because I wasn’t interested in having kids. Had plenty of “oops” sex where someone could have gotten pregnant. Never had kids or got anyone pregnant. 25 years later and I was diagnosed primary hypogonadal as my nuts had given up what little production of androgens they had left. Apparently there was little chance of me being fertile with the varicocele and now I’m paying the price in terms of nonexistent androgen production. 30 years ago I don’t remember the urologist ever mentioning I would have to supplement test eventually. FWIW.[/quote]
Thanks very much for the post. I’m really hoping to avoid TRT and am just hoping I can correct it somehow else. Probably just holding on to false hope but still hoping.
Thanks again.

# Exercise
Which lines further on have "COC" in them? List them unchanged.

# Given
/*
Electron affinities of radicals (calculated, gas phase, 298.15 K, ±0.6 kcal/mol)

| radical | anion | electron affinity (kcal/mol) |
| --- | --- | --- |
| CC(=O)OCNC(=O)O[CH]S(C)(=O)=O | CC(=O)OCNC(=O)O[CH-]S(C)(=O)=O | 53.5 |
| [CH2]C(=O)OCNC(=O)OCS(C)(=O)=O | [CH2-]C(=O)OCNC(=O)OCS(C)(=O)=O | 58.3 |
| [CH2]S(=O)(=O)COC(=O)NCOC(C)=O | [CH2-]S(=O)(=O)COC(=O)NCOC(C)=O | 61.4 |
| [CH2]S(=O)(=O)CC(O)Br | [CH2-]S(=O)(=O)CC(O)Br | 63.3 |
| NC(=O)C1=Cc2cccc(C(F)(F)F)c2[N]1 | NC(=O)c1cc2cccc(C(F)(F)F)c2[n-]1 | 77.6 |
| [NH]C(=O)c1cc2cccc(C(F)(F)F)c2[nH]1 | [NH-]C(=O)c1cc2cccc(C(F)(F)F)c2[nH]1 | 80.1 |
| CC(=O)OC[N]C(=O)OCS(C)(=O)=O | CC(=O)OC[N-]C(=O)OCS(C)(=O)=O | 84.9 |
| [C]#Cc1cc(C#N)cc(SC)n1 | [C-]#Cc1cc(C#N)cc(SC)n1 | 90.0 |


**Electron affinities of radicals (computed, gas phase, 298.15 K, machine-learned potential, ±2 kJ/mol)**

radical: anion, electron affinity (kJ/mol)
C=CC(SC#N)B([O])O: C=CC(SC#N)B([O-])O, 356.6
C=C[C](SC#N)C(=O)O: C=C[C-](SC#N)C(=O)O, 270.5
C=CC(SC#N)C([O])=O: C=CC(SC#N)C(=O)[O-], 430.5
C=C[C](SC#N)C(=O)OC: C=C[C-](SC#N)C(=O)OC, 256.7
C=C[C](SC#N)C(C)=O: C=C[C-](SC#N)C(C)=O, 264.8
[CH2]C(=O)C(C=C)SC#N: C=CC(SC#N)C([CH2-])=O, 265.2
C=C[C](SC#N)C(N)=O: C=C[C-](SC#N)C(N)=O, 255.0
C=CC(SC#N)C([NH])=O: C=CC(SC#N)C([NH-])=O, 365.0
*/

# Solution
| [CH2]S(=O)(=O)COC(=O)NCOC(C)=O | [CH2-]S(=O)(=O)COC(=O)NCOC(C)=O | 61.4 |